Venue: Online - Virtual Meeting. View directions
Contact: David Abbott Email:
Link: Watch the meeting on YouTube
No. | Item |
Welcome, Apologies for Absence, and Declarations of Interest Minutes: Apologies for absence were received from Councillors Steve Curran (Hounslow) and Peter Mason (Ealing).
/*
# Crystal structures (calculated, ±0.05 eV per atom)

Co3YH2
Space group R-3m (No. 166), 54 atoms in the conventional cell
Cell: a = 4.952 Å, c = 27.092 Å
Y ×6 at 0.3333 0.6667 0.7962; neighbours 9 H at 2.36–2.48 Å
Y ×3 at 0.0000 0.0000 0.0000; neighbours 6 Co at 2.86 Å
Co ×18 at 0.3354 0.1677 0.7390; neighbours 1 H at 1.70 Å, 6 Co at 2.40–2.49 Å
Co ×6 at 0.0000 0.0000 0.6679; neighbours 9 Co at 2.40–2.86 Å, 3 Y at 2.86 Å
Co ×3 at 0.6667 0.3333 0.8333; neighbours 6 H at 1.65 Å
H ×18 at 0.3368 0.1684 0.8018; neighbours 2 Co at 1.65–1.70 Å, 3 Y at 2.36–2.48 Å
Volume 63.9 Å³ per formula unit, formation energy -1.28 eV per formula unit

Co17Y2H3
Space group R-3m (No. 166), 66 atoms in the conventional cell
Cell: a = 8.360 Å, c = 12.086 Å
Y ×6 at 0.3333 0.6667 0.3214; neighbours 3 H at 2.42 Å, 19 Co at 2.98–3.24 Å
Co ×9 at 0.8333 0.6667 0.1667; neighbours 10 Co at 2.37–2.56 Å, 2 Y at 3.24 Å
Co ×18 at 0.9510 0.3333 0.3333; neighbours 1 H at 1.80 Å, 10 Co at 2.37–2.65 Å, 2 Y at 3.02 Å
Co ×18 at 0.1641 0.3283 0.1814; neighbours 1 H at 1.84 Å, 9 Co at 2.40–2.59 Å, 3 Y at 2.98–3.19 Å
Co ×6 at 0.3333 0.6667 0.5701; neighbours 13 Co at 2.34–2.65 Å, 1 Y at 3.01 Å
H ×9 at 0.1667 0.3333 0.3333; neighbours 4 Co at 1.80–1.84 Å, 2 Y at 2.42 Å
Volume 243.8 Å³ per formula unit, formation energy -2.63 eV per formula unit
Same arrangement of atoms: Co17Sm2H3, Gd2Fe17H3, Pr2Fe17H3, Fe17Th2H3

CoZr2H5
Space group P4/ncc (No. 130), 32 atoms in the conventional cell, origin choice 2
Cell: a = 6.888 Å, c = 5.539 Å
Zr ×8 at 0.4104 0.5896 0.2500; neighbours 8 H at 2.04–2.13 Å
Co ×4 at 0.2500 0.2500 0.4890; neighbours 4 H at 1.62 Å
H ×4 at 0.7500 0.2500 0.5000; neighbours 4 Zr at 2.09 Å
H ×16 at 0.0359 0.1661 0.4249; neighbours 1 Co at 1.62 Å, 3 Zr at 2.04–2.13 Å
Volume 65.7 Å³ per formula unit, formation energy -3.62 eV per formula unit
Same arrangement of atoms: FeZr2H5

HfCo2
Space group Fd-3m (No. 227), 24 atoms in the conventional cell, origin choice 2
Cell: a = 6.883 Å
Hf ×8 at 0.3750 0.3750 0.3750; neighbours 12 Co at 2.85 Å, 4 Hf at 2.98 Å
Co ×16 at 0.5000 0.5000 0.0000; neighbours 6 Co at 2.43 Å, 6 Hf at 2.85 Å
Volume 40.8 Å³ per formula unit, formation energy -1.13 eV per formula unit
Same arrangement of atoms: Cr2Fe, DyMn2, TbNi2, GdPt2

Hf3Co
Space group Pm-3m (No. 221), 4 atoms in the conventional cell
Cell: a = 4.236 Å
Hf ×3 at 0.5000 0.0000 0.0000; neighbours 14 Hf at 3.00–4.24 Å, 4 Co at 3.00 Å
Co ×1 at 0.5000 0.5000 0.5000; neighbours 12 Hf at 3.00 Å
Volume 76.0 Å³ per formula unit, formation energy 0.48 eV per formula unit
Same arrangement of atoms: Pu3Ta, Er3Ga, Ce3Dy, Pm3Pb

HfCo7
Space group P4/mmm (No. 123), 8 atoms in the conventional cell
Cell: a = 5.177 Å, c = 3.559 Å
Hf ×1 at 0.0000 0.0000 0.5000; neighbours 16 Co at 2.59–3.66 Å, 2 Hf at 3.56 Å
Co ×1 at 0.5000 0.5000 0.5000; neighbours 12 Co at 2.46–2.59 Å, 4 Hf at 3.66 Å
Co ×4 at 0.7324 0.7324 0.0000; neighbours 11 Co at 2.41–3.40 Å, 2 Hf at 2.65 Å
Co ×2 at 0.0000 0.5000 0.5000; neighbours 10 Co at 2.56–2.59 Å, 2 Hf at 2.59 Å
Volume 95.4 Å³ per formula unit, formation energy -0.44 eV per formula unit

Hf4Co
Space group Fd-3m (No. 227), 40 atoms in the conventional cell, origin choice 2
Cell: a = 9.606 Å
Hf ×32 at 0.7645 0.7645 0.7645; neighbours 1 Co at 2.32 Å, 12 Hf at 3.00–3.79 Å
Co ×8 at 0.3750 0.8750 0.8750; neighbours 4 Hf at 2.32 Å
Volume 110.8 Å³ per formula unit, formation energy 3.04 eV per formula unit
Same arrangement of atoms: Th4Ir, Ho4Co, Y4Pt, BeAg4

HfCo
*/
Back to the page.
There were no declarations of interest.
/*
## Relaxed crystal structures (computed, from a machine-learned potential, ±0.05 eV/atom)

ScPt2Cd
Space group P4/mmm (No. 123), 4 atoms in the conventional cell
Cell: a = 4.218 Å, c = 3.765 Å
Sc ×1 at 0.0000 0.0000 0.0000
Cd ×1 at 0.5000 0.5000 0.0000
Pt ×2 at 0.0000 0.5000 0.5000
Volume 67.0 Å³ per formula unit, formation energy -0.809 eV/atom

Na2Eu2Ti3O10
Space group I4/mmm (No. 139), 34 atoms in the conventional cell
Cell: a = 3.793 Å, c = 28.155 Å
Na ×4 at 0.0000 0.0000 0.2884
Eu ×4 at 0.0000 0.0000 0.4250
Ti ×4 at 0.0000 0.0000 0.1459
Ti ×2 at 0.5000 0.5000 0.5000
O ×8 at 0.5000 0.0000 0.3695
O ×4 at 0.5000 0.5000 0.2922
O ×4 at 0.5000 0.5000 0.4326
O ×4 at 0.5000 0.0000 0.0000
Volume 202.5 Å³ per formula unit, formation energy -3.134 eV/atom

Li3Nb6O11
Space group P-3m1 (No. 164), 20 atoms in the conventional cell
Cell: a = 5.940 Å, c = 7.434 Å
Li ×1 at 0.0000 0.0000 0.5000
Li ×2 at 0.3333 0.6667 0.5802
Nb ×6 at 0.1597 0.8403 0.1658
O ×6 at 0.1600 0.8400 0.6851
O ×3 at 0.0000 0.5000 0.0000
O ×2 at 0.3333 0.6667 0.3205
Volume 227.1 Å³ per formula unit, formation energy -2.484 eV/atom

Na4SeS
Space group P4/mmm (No. 123), 6 atoms in the conventional cell
Cell: a = 4.680 Å, c = 6.632 Å
Na ×4 at 0.5000 0.0000 0.7570
Se ×1 at 0.5000 0.5000 0.5000
S ×1 at 0.0000 0.0000 0.0000
Volume 145.3 Å³ per formula unit, formation energy -1.272 eV/atom
*/
Minutes of the Previous Meeting Minutes: The minutes of the meeting held on 17 February 2021 were approved.
Additional documents: Minutes: David Francis (Director, West London Alliance) introduced the item and gave a short presentation on the report. The report set out the key findings from updated analysis undertaken by Oxford Economics to understand the economic impact of the pandemic in West London, building on initial work produced in spring 2020 and providing updated forecasts for the sub-region’s economic recovery.
The presentation showed that while the wider London economy had fared better than the UK as a whole, West London had been impacted more severely with a GVA drop of 10.7% - equivalent to £8.1bn or all growth since 2013. West London was forecast to lose 48,600 jobs across 2020 and 2021. And while Oxford Economics expected jobs to return to previous levels by 2023, they warned that if no action was taken, there was a risk that people would become less competitive in labour market and were unable to get back into work.
The presentation also highlighted the following points of progress in delivering the Build and Recover plan: · Delivery of the Job Entry: Targeted Support scheme to help those out of work for more than 3 months back into employment · Local recruitment to mass vaccination hubs · Launch of an online tool to improve understanding of how skills provision responds to need · Developing of a West London ‘no wrong door’ approach to the skills and employment system · Work underway to develop a West London approach to skills academies, working with partners in further and higher education · A large-scale programme of retrofitting developed through the Green Homes Grant Local Authority Delivery Scheme · Development of a toolkit for low carbon and sustainable procurement · Work to scope an emissions measuring framework
Councillor Thomas noted that there were jobs available in areas like retail but businesses were struggling to employ people and asked if there were any insights on that point. David Francis suggested it may be due to barriers such as cost of travel, confidence to change sectors or travel hesitancy around the pandemic. David Pack (West London Alliance) noted that the hospitality sector was suffering from a skills shortage which could be tackled with a sector skills academy approach – working with FE colleges to look at interventions. Councillor Thomas supported that approach. Councillor Cowan emphasised the need for practical solutions to get people into jobs quickly.
Councillor Butt welcomed the comprehensive report. He agreed there needed to be a focus on supporting people into different types of employment. He expressed concerns around the end of the furlough scheme and said there needed to be systems in place to enable people to transition into new opportunities.
Councillor Mahfouz said he wanted to focus on the unequal impact of the economic fallout of the pandemic. He felt it was right to focus on the green recovery and opportunities for young people. West London also needed to ensure its recovery addressed the growing inequalities in society and suggested there should be specific programmes for the groups worst affected. For example, Ealing were looking at ... view the full minutes text for item 3. |
West London Screen Industries Opportunity Minutes: David Francis (Director, West London Alliance) introduced the item noting that the film and screen industries had an established and growing presence in West London and were one of the sub-region’s key growth sectors, currently employing an estimated 100,000 people both directly and through supply chains.
Work was being undertaken by the WLA and West London Business, working with the GLA, London & Partners, the Department for International Trade, and the industry itself, to better understand the sector’s two key constraints – suitable space and a pipeline of skilled workers – and develop actions as part of supporting West London’s economic recovery.
Bill Boler (Creative Enterprise Zone West / West London Business) gave a presentation on the proposals. He highlighted the opportunities created by the rising demand for content from both traditional media and the new streaming services. West London was an important film and television cluster and all boroughs benefited from the work.
Next comes simulation data. The text continues afterwards.
+++
Crystal structure (calculated, ±0.03 eV per atom)

### Mg3Si4O12
Space group P-1 (No. 2), 19 atoms in the conventional cell
Cell: a = 5.160 Å, b = 5.370 Å, c = 9.467 Å, α = 81.71 °, β = 86.42 °, γ = 61.36 °
Mg ×2 at 0.3133 0.8735 0.9999; neighbours 6 O at 1.93–2.16 Å
Mg ×1 at 0.0000 0.5000 0.0000; neighbours 6 O at 2.07–2.20 Å
Si ×2 at 0.6794 0.9058 0.7047; neighbours 4 O at 1.61 Å
Si ×2 at 0.9922 0.7514 0.2951; neighbours 4 O at 1.61–1.63 Å
O ×2 at 0.4062 0.5176 0.9322; neighbours 3 Mg at 1.93–2.20 Å
O ×2 at 0.8634 0.5908 0.6526; neighbours 2 Si at 1.63 Å
O ×2 at 0.6852 0.8626 0.8785; neighbours 1 Si at 1.63 Å, 3 Mg at 1.95–2.15 Å
O ×2 at 0.9839 0.7990 0.1213; neighbours 1 Si at 1.63 Å, 3 Mg at 1.95–2.16 Å
O ×2 at 0.6581 0.9255 0.3521; neighbours 2 Si at 1.61 Å
O ×2 at 0.8249 0.1094 0.6477; neighbours 2 Si at 1.61 Å
Volume 227.8 Å³ per formula unit, formation energy -56.22 eV per formula unit
+++
The areas of focus were: · Develop skills locally · Increase studio space · Promote networking and innovation · Promote sustainability
Councillor Butt noted that he had recently visited Garden Studios in Harlesden and was incredibly impressed with the amount of space put back into use. He was working to get apprenticeships in place and employment opportunities. He felt West London could be the premier hub for film and TV; there was a vast opportunity for local residents and a need to bring the various elements of that together.
Councillor Henson suggested the West London Councils could have a common approach or offer to film and tv to simplify the process for film companies. Bill Boler agreed there were areas for a collective approach. Regeneration teams were working together in some areas. He said political support for the approach to skills would be useful.
Councillor Thomas emphasised the need for strong relationships between local arts colleges and studios. When people graduate there should be placements and apprenticeships available. Bill Boler said he was making progress in making connections between colleges, universities and businesses.
Councillor Cowan suggested WLA look at ways to provide affordable, flexible studio space and land for the film industry. There was also a role in connecting schools with businesses – creating opportunities for networking (formal and informal). Councillor Cowan requested a paper on options on what local authorities could realistically do to help improve the availability of space for the sector, including making it easier to film and setting land aside for studio space.
ACTION: David Francis
1. That the Board noted and commented on the work underway to address two key constraints to the growth of the screen industries in West London and the proposed actions and interventions in development.